hey hey!! throwing it back a sec to easter eve!! because what would a proper easter eve be without an egg hunt by a pretty fountain?! we had dinner that night with steven’s fam in downtown franklin, where they dwell! and points to my mother-in-law for having glitter-fied eggs that coordinated nicely with my sandals [they’re still favs of mine!]. details, you know?
rocco was mostly interested in the fountain, obviously, as it was clearly a giant water table designed for play!!! i love it too, rocco. i want a fountain! can we get a fancy fountain? it would really delight the italian in me, i feel. i just love fountains. anyway!
later on that evening, we headed to the cute little town square where apparently brad paisley was filming a music video. now… i love a good music video scene, but in general, i’ve been feeling somewhat exhausted [#momlife], so i was mostly like, “yeah, that’ll be cool, we’ll pass by, neato, great weather, i love a nice stroll.” you know, just low key curiosity slash enjoyment.
…because no one had told me there was going to be GROUP PARTICIPATION!!! oooooooh! coordinated crowd arm waving?! can’t. hold. me. back. once we saw the big fun party before us, maddo and i were like SEE YA, PEEPS. and we made off into the crowd, the two of us, because the call was just too great for a couple of firstborns to be casual about.
so, it turned out to be really fun!! i’ve always liked that brad p. seems like a nice fellow. everyone had their arms a-goin… drones were zooming overhead [i think i’m still getting used to the notion of drones]… he played a familiar toon or two! and! most importantly, my bunny girl maddo had a great time. she was all over that arm waving, let me tell you!
then we closed it out early [meaning… before it was over] because most of our peeps had already jumped ship [booooo], and my mother in law was waiting patiently with a dog and a monkey [okay, a dog and a rocco!], and somebunny was doing quite a wiggle to avoid nature’s call, but “didn’t want to miss anything.” [very much my spawn!]
oh, and the fruits of our labor! haha! don’t worry, it only took like, a full day and my mom’s help to find ourselves in a paused crowd shot! wheeeere are brittany and maddalena?! the trick is to find flag shirt long hair guy! easy, right?
…ta-daaaaa! INSTANT VIDEO STARS!!!!
my official music video experience resume now looks like this: one that i don’t have a link to …SCRATCH THAT! within 1.5 seconds of me saying i didn’t have a link, my mom sent me one. she’s my woman… where i was 5 or 6 and we sat on big boxes as far as i can remember [sidenote: the 90s!!!] // one where boats were involved // one that i witnessed in the same location, minus the crowd participation, and stayed all night due to bieber fever // this one that gave us half a day of where’s waldo action
i know, i know. don’t be jeal. livin big over here! L-I-V-I-N. glitter eggs and sandals and all!
okay, i’m off to put my freak flag back in her safe place now. can’t be wavin’ her too hard before she’s had all her coffee, right? 😉
I did not see this post heading in that direction. I too love those sandals you’ve got there but mine have seen better days. Your family is like always color coordinated. Glitter eggs and fountains should be a part of every easter! We used to have a fountain in our old backyard and it was the best sound! You must get one. And you and your music video resume I mean. Wow. I feel like you’re basically a celebrity now.
oh, a fountain in your own yard!! that is the dream!!! and right? glitter and fountains for all!!! ha, and yes, show me where the spotlight is and i’ll gladly stand… next to it!!!! rarely in it, but next to it, yes please. 😉

Task:
Write out the material further on again, unchanged.

Data:
____________
Calculated reaction thermochemistry (isolated molecules, 298.15 K, ±3 kJ/mol)

reaction: ΔH (kJ/mol); Gibbs energy of reaction (kJ/mol)
CC(=O)NCC(C)O + O=C(O)Cc1ccc(Cl)cc1 → CC(=O)NCC(C)OC(=O)Cc1ccc(Cl)cc1 + O: -24.5; -13.1
CC(=O)NCC(C)OC(=O)Cc1ccc(Cl)c([N+](=O)[O-])c1 + O → CC(=O)NCC(C)OC(=O)Cc1ccc(Cl)cc1 + O[N+](=O)[O-]: 106.1; 96.1
CC(C)OC(=O)Cc1ccc(Cl)cc1 + CNC(C)=O → CC(=O)NCC(C)OC(=O)Cc1ccc(Cl)cc1 + C: -30.2; -13.1
CC(=O)NCC(C)(Cl)OC(=O)Cc1ccc(Cl)cc1 + Cl → CC(=O)NCC(C)OC(=O)Cc1ccc(Cl)cc1 + ClCl: 118.1; 110.7
CC(=O)NCC(C)OC(=O)Cc1ccc(Cl)c(Cl)c1 + Cl → CC(=O)NCC(C)OC(=O)Cc1ccc(Cl)cc1 + ClCl: 114.1; 109.9
CC(=O)NCC(C)OC(=O)Cc1ccc(Cl)cc1[N+](=O)[O-] + O → CC(=O)NCC(C)OC(=O)Cc1ccc(Cl)cc1 + O[N+](=O)[O-]: 118.0; 107.6
CC(=O)O + CC(CN)OC(=O)Cc1ccc(Cl)cc1 → CC(=O)NCC(C)OC(=O)Cc1ccc(Cl)cc1 + O: -32.7; -24.0
CC(=O)NCC(C)OC(=O)C(Cl)c1ccc(Cl)cc1 + Cl → CC(=O)NCC(C)OC(=O)Cc1ccc(Cl)cc1 + ClCl: 104.8; 102.2
CC(=O)O + CC(=O)OC(C)CN → CC(=O)NCC(C)OC(C)=O + O: -26.0; -19.4
CC + CC(=O)NCCOC(C)=O → CC(=O)NCC(C)OC(C)=O + C: -27.8; -23.7
CCNC(C)=O + CCOC(C)=O → CC(=O)NCC(C)OC(C)=O + C: -30.1; -16.4
CC(=O)NCC(CCl)OC(C)=O + Cl → CC(=O)NCC(C)OC(C)=O + ClCl: 115.2; 109.2
CC(=O)NCC(C)O + CC(=O)O → CC(=O)NCC(C)OC(C)=O + O: -12.2; -7.5
CC(=O)NCC(C)(Cl)OC(C)=O + Cl → CC(=O)NCC(C)OC(C)=O + ClCl: 120.2; 115.6
CC(=O)OC(CCl)CB(O)O + Cl → CC(=O)OC(C)CB(O)O + ClCl: 118.6; 114.9
CC(=O)O + CC(O)CB(O)O → CC(=O)OC(C)CB(O)O + O: -9.7; -4.8
CB(O)O + CC(=O)OC(C)C → CC(=O)OC(C)CB(O)O + C: -7.9; 5.4
CC(=O)OC(C)C(Cl)B(O)O + Cl → CC(=O)OC(C)CB(O)O + ClCl: 120.8; 118.2
CC + CC(CB(O)O)OC=O → CC(=O)OC(C)CB(O)O + C: -42.4; -41.2
CC(C)CC(C)OC(=O)CCl + Cl → CC(=O)OC(C)CC(C)C + ClCl: 97.6; 93.0
CC + CCCC(C)OC(C)=O → CC(=O)OC(C)CC(C)C + C: -17.5; -11.6
CCC + CCC(C)OC(C)=O → CC(=O)OC(C)CC(C)C + C: -17.5; -8.9
CC(=O)O + CC(C)CC(C)O → CC(=O)OC(C)CC(C)C + O: -19.2; -12.9
CC(=O)OC(C)CC(C)(C)Cl + Cl → CC(=O)OC(C)CC(C)C + ClCl: 136.3; 131.2
CC(=O)OC(C)C + CC(F)F → CC(=O)OC(C)CC(F)F + C: -5.6; 3.4
CC + CC(=O)OCCC(F)F → CC(=O)OC(C)CC(F)F + C: -27.6; -22.6
CC(=O)OC(C)(Cl)CC(F)F + Cl → CC(=O)OC(C)CC(F)F + ClCl: 111.4; 105.5
CC(=O)O + CC(O)CC(F)F → CC(=O)OC(C)CC(F)F + O: -13.5; -7.1
CC(CC(F)F)OC(=O)CCl + Cl → CC(=O)OC(C)CC(F)F + ClCl: 93.1; 86.9
CC + CC(=O)OCCC(N)=O → CC(=O)OC(C)CC(N)=O + C: -30.3; -26.4
CC(=O)O + CC(O)CC(N)=O → CC(=O)OC(C)CC(N)=O + O: -7.4; 0.1
CC(=O)OC(C)C(Cl)C(N)=O + Cl → CC(=O)OC(C)CC(N)=O + ClCl: 113.8; 111.7
CC(=O)OC(C)(Cl)CC(N)=O + Cl → CC(=O)OC(C)CC(N)=O + ClCl: 120.5; 115.7
CC(=O)OC(C)CC(=O)O + N → CC(=O)OC(C)CC(N)=O + O: -7.4; -5.9
CC(CC1CC1)OC(=O)CCl + Cl → CC(=O)OC(C)CC1CC1 + ClCl: 97.6; 93.2
CC(=O)O + CC(O)CC1CC1 → CC(=O)OC(C)CC1CC1 + O: -15.5; -10.8
CC(=O)OC(C)C(Cl)C1CC1 + Cl → CC(=O)OC(C)CC1CC1 + ClCl: 126.9; 122.6
CC(=O)OC(C)CC(C)C → CC(=O)OC(C)CC1CC1 + [H][H]: 156.7; 123.1
CCCCC(C)OC(C)=O → CC(=O)OC(C)CC1CC1 + [H][H]: 150.6; 119.3
CCC1CC1 + CCOC(C)=O → CC(=O)OC(C)CC1CC1 + C: -28.0; -17.1
CCC(C)OC(C)=O + O=C=O → CC(=O)OC(C)CCC(=O)O: 25.7; 73.0
CC(=O)OC(C)CC(Cl)C(=O)O + Cl → CC(=O)OC(C)CCC(=O)O + ClCl: 106.7; 101.2
CC(=O)O + CC(O)CCC(=O)O → CC(=O)OC(C)CCC(=O)O + O: -14.9; -8.8
CCCC(C)OC(C)=O + O=CO → CC(=O)OC(C)CCC(=O)O + C: -43.4; -31.9
CC(=O)OC(C)C(Cl)CC(=O)O + Cl → CC(=O)OC(C)CCC(=O)O + ClCl: 117.5; 116.1
CC + CC(CCC(=O)O)OC=O → CC(=O)OC(C)CCC(=O)O + C: -41.7; -39.3
CNC(=O)CCC(C)OC(C)=O + O → CC(=O)OC(C)CCC(=O)O + CN: 26.3; 24.8
COC(=O)CCC(C)OC(C)=O + O → CC(=O)OC(C)CCC(=O)O + CO: 21.8; 15.9

* * *
____________

Answer:
Calculated reaction thermochemistry (isolated molecules, 298.15 K, ±3 kJ/mol)

reaction: ΔH (kJ/mol); Gibbs energy of reaction (kJ/mol)
CC(=O)NCC(C)O + O=C(O)Cc1ccc(Cl)cc1 → CC(=O)NCC(C)OC(=O)Cc1ccc(Cl)cc1 + O: -24.5; -13.1
CC(=O)NCC(C)OC(=O)Cc1ccc(Cl)c([N+](=O)[O-])c1 + O → CC(=O)NCC(C)OC(=O)Cc1ccc(Cl)cc1 + O[N+](=O)[O-]: 106.1; 96.1
CC(C)OC(=O)Cc1ccc(Cl)cc1 + CNC(C)=O → CC(=O)NCC(C)OC(=O)Cc1ccc(Cl)cc1 + C: -30.2; -13.1
CC(=O)NCC(C)(Cl)OC(=O)Cc1ccc(Cl)cc1 + Cl → CC(=O)NCC(C)OC(=O)Cc1ccc(Cl)cc1 + ClCl: 118.1; 110.7
CC(=O)NCC(C)OC(=O)Cc1ccc(Cl)c(Cl)c1 + Cl → CC(=O)NCC(C)OC(=O)Cc1ccc(Cl)cc1 + ClCl: 114.1; 109.9
CC(=O)NCC(C)OC(=O)Cc1ccc(Cl)cc1[N+](=O)[O-] + O → CC(=O)NCC(C)OC(=O)Cc1ccc(Cl)cc1 + O[N+](=O)[O-]: 118.0; 107.6
CC(=O)O + CC(CN)OC(=O)Cc1ccc(Cl)cc1 → CC(=O)NCC(C)OC(=O)Cc1ccc(Cl)cc1 + O: -32.7; -24.0
CC(=O)NCC(C)OC(=O)C(Cl)c1ccc(Cl)cc1 + Cl → CC(=O)NCC(C)OC(=O)Cc1ccc(Cl)cc1 + ClCl: 104.8; 102.2
CC(=O)O + CC(=O)OC(C)CN → CC(=O)NCC(C)OC(C)=O + O: -26.0; -19.4
CC + CC(=O)NCCOC(C)=O → CC(=O)NCC(C)OC(C)=O + C: -27.8; -23.7
CCNC(C)=O + CCOC(C)=O → CC(=O)NCC(C)OC(C)=O + C: -30.1; -16.4
CC(=O)NCC(CCl)OC(C)=O + Cl → CC(=O)NCC(C)OC(C)=O + ClCl: 115.2; 109.2
CC(=O)NCC(C)O + CC(=O)O → CC(=O)NCC(C)OC(C)=O + O: -12.2; -7.5
CC(=O)NCC(C)(Cl)OC(C)=O + Cl → CC(=O)NCC(C)OC(C)=O + ClCl: 120.2; 115.6
CC(=O)OC(CCl)CB(O)O + Cl → CC(=O)OC(C)CB(O)O + ClCl: 118.6; 114.9
CC(=O)O + CC(O)CB(O)O → CC(=O)OC(C)CB(O)O + O: -9.7; -4.8
CB(O)O + CC(=O)OC(C)C → CC(=O)OC(C)CB(O)O + C: -7.9; 5.4
CC(=O)OC(C)C(Cl)B(O)O + Cl → CC(=O)OC(C)CB(O)O + ClCl: 120.8; 118.2
CC + CC(CB(O)O)OC=O → CC(=O)OC(C)CB(O)O + C: -42.4; -41.2
CC(C)CC(C)OC(=O)CCl + Cl → CC(=O)OC(C)CC(C)C + ClCl: 97.6; 93.0
CC + CCCC(C)OC(C)=O → CC(=O)OC(C)CC(C)C + C: -17.5; -11.6
CCC + CCC(C)OC(C)=O → CC(=O)OC(C)CC(C)C + C: -17.5; -8.9
CC(=O)O + CC(C)CC(C)O → CC(=O)OC(C)CC(C)C + O: -19.2; -12.9
CC(=O)OC(C)CC(C)(C)Cl + Cl → CC(=O)OC(C)CC(C)C + ClCl: 136.3; 131.2
CC(=O)OC(C)C + CC(F)F → CC(=O)OC(C)CC(F)F + C: -5.6; 3.4
CC + CC(=O)OCCC(F)F → CC(=O)OC(C)CC(F)F + C: -27.6; -22.6
CC(=O)OC(C)(Cl)CC(F)F + Cl → CC(=O)OC(C)CC(F)F + ClCl: 111.4; 105.5
CC(=O)O + CC(O)CC(F)F → CC(=O)OC(C)CC(F)F + O: -13.5; -7.1
CC(CC(F)F)OC(=O)CCl + Cl → CC(=O)OC(C)CC(F)F + ClCl: 93.1; 86.9
CC + CC(=O)OCCC(N)=O → CC(=O)OC(C)CC(N)=O + C: -30.3; -26.4
CC(=O)O + CC(O)CC(N)=O → CC(=O)OC(C)CC(N)=O + O: -7.4; 0.1
CC(=O)OC(C)C(Cl)C(N)=O + Cl → CC(=O)OC(C)CC(N)=O + ClCl: 113.8; 111.7
CC(=O)OC(C)(Cl)CC(N)=O + Cl → CC(=O)OC(C)CC(N)=O + ClCl: 120.5; 115.7
CC(=O)OC(C)CC(=O)O + N → CC(=O)OC(C)CC(N)=O + O: -7.4; -5.9
CC(CC1CC1)OC(=O)CCl + Cl → CC(=O)OC(C)CC1CC1 + ClCl: 97.6; 93.2
CC(=O)O + CC(O)CC1CC1 → CC(=O)OC(C)CC1CC1 + O: -15.5; -10.8
CC(=O)OC(C)C(Cl)C1CC1 + Cl → CC(=O)OC(C)CC1CC1 + ClCl: 126.9; 122.6
CC(=O)OC(C)CC(C)C → CC(=O)OC(C)CC1CC1 + [H][H]: 156.7; 123.1
CCCCC(C)OC(C)=O → CC(=O)OC(C)CC1CC1 + [H][H]: 150.6; 119.3
CCC1CC1 + CCOC(C)=O → CC(=O)OC(C)CC1CC1 + C: -28.0; -17.1
CCC(C)OC(C)=O + O=C=O → CC(=O)OC(C)CCC(=O)O: 25.7; 73.0
CC(=O)OC(C)CC(Cl)C(=O)O + Cl → CC(=O)OC(C)CCC(=O)O + ClCl: 106.7; 101.2
CC(=O)O + CC(O)CCC(=O)O → CC(=O)OC(C)CCC(=O)O + O: -14.9; -8.8
CCCC(C)OC(C)=O + O=CO → CC(=O)OC(C)CCC(=O)O + C: -43.4; -31.9
CC(=O)OC(C)C(Cl)CC(=O)O + Cl → CC(=O)OC(C)CCC(=O)O + ClCl: 117.5; 116.1
CC + CC(CCC(=O)O)OC=O → CC(=O)OC(C)CCC(=O)O + C: -41.7; -39.3
CNC(=O)CCC(C)OC(C)=O + O → CC(=O)OC(C)CCC(=O)O + CN: 26.3; 24.8
COC(=O)CCC(C)OC(C)=O + O → CC(=O)OC(C)CCC(=O)O + CO: 21.8; 15.9

* * *